On 09/23/16 23:22, Vinnie Falco wrote:
Just look at that awesome list of features. The Python Requests library is something we should hold up as a model of how we want a full-featured HTTP client library to look and act.
Unfortunately, even a reduced subset of these features goes far beyond my resources to implement. I also do not feel confident in my knowledge of the domain or my abilities to provide a robust C++ interface for all of this.
I think that what Niall has done, probably inadvertently, is to demonstrate just how broken the Boost review process has become. We have Beast, which provides a great implementation of the low level HTTP operations (read and write a message, provide a message model). I am sure that someone or some group with expert knowledge in creating robust HTTP clients could come along and build the C++ equivalent of Python Requests on top of Beast. It should not be controversial when I say that Beast offers useful functionality today.
And yet, there are strong opinions that Beast as a low level HTTP building block is insufficient to be considered as part of a general purpose library Boost. Once again I must ask, if Boost.Asio were proposed today would it receive the same critique? Would an absence of FTP and HTTP implementations make Christopher Kohlhoff's Asio library get rejected in a formal review?
# Relaxed crystal structures (computed, machine-learned potential, ±0.05 eV per atom)

Na3BS3
Space group C2/c (No. 15), 28 atoms in the conventional cell
Cell: a = 11.683 Å, b = 6.586 Å, c = 8.285 Å, β = 117.76 °
Na ×8; neighbours 6 S at 2.78–2.99 Å
Na ×4; neighbours 6 S at 2.77–3.19 Å
B ×4; neighbours 3 S at 1.83–1.85 Å
S ×8; neighbours 1 B at 1.83 Å, 6 Na at 2.77–3.19 Å
S ×4; neighbours 1 B at 1.85 Å, 6 Na at 2.77–2.99 Å
Volume 141.0 Å³ per formula unit, formation energy -8.00 eV per formula unit

YTi
Space group Pm-3m (No. 221), 2 atoms in the conventional cell
Cell: a = 3.662 Å
Y ×1; neighbours 8 Ti at 3.17 Å, 6 Y at 3.66 Å
Ti ×1; neighbours 8 Y at 3.17 Å, 6 Ti at 3.66 Å
Volume 49.1 Å³ per formula unit, formation energy 0.73 eV per formula unit

Mn5Sb4
Space group P-6m2 (No. 187), 9 atoms in the conventional cell
Cell: a = 4.280 Å, c = 11.133 Å
Mn ×2; neighbours 5 Mn at 2.76–2.83 Å, 6 Sb at 2.82 Å
Mn ×2; neighbours 2 Mn at 2.78–2.80 Å, 6 Sb at 2.84 Å
Mn ×1; neighbours 5 Sb at 2.47–2.73 Å, 6 Mn at 2.83 Å
Sb ×2; neighbours 7 Mn at 2.73–2.86 Å
Sb ×1; neighbours 9 Mn at 2.47–2.83 Å
Sb ×1; neighbours 6 Mn at 2.84 Å
Volume 176.6 Å³ per formula unit, formation energy -0.97 eV per formula unit

CaBi2O4
Space group P1 (No. 1), 42 atoms in the conventional cell
Cell: a = 6.793 Å, b = 7.031 Å, c = 17.635 Å, α = 87.47 °, β = 88.74 °, γ = 61.54 °
Ca ×1; neighbours 5 O at 2.19–2.68 Å
Ca ×1; neighbours 5 O at 2.36–2.48 Å
Ca ×1; neighbours 6 O at 2.31–2.53 Å
Ca ×1; neighbours 6 O at 2.31–2.83 Å
Ca ×1; neighbours 6 O at 2.31–2.46 Å
Ca ×1; neighbours 6 O at 2.31–2.73 Å
Bi ×1; neighbours 4 O at 2.03–2.34 Å
Bi ×1; neighbours 5 O at 2.07–2.86 Å
Bi ×1; neighbours 5 O at 2.06–2.82 Å
Bi ×1; neighbours 5 O at 2.06–2.89 Å
Bi ×1; neighbours 5 O at 2.10–2.72 Å
Bi ×1; neighbours 6 O at 2.12–2.83 Å
Bi ×1; neighbours 4 O at 2.08–2.45 Å
Bi ×1; neighbours 5 O at 2.06–2.81 Å
Bi ×1; neighbours 5 O at 2.07–2.88 Å
Bi ×1; neighbours 4 O at 2.04–2.28 Å
Bi ×1; neighbours 4 O at 2.06–2.48 Å
Bi ×1; neighbours 4 O at 2.08–2.73 Å
O ×1; neighbours 2 Bi at 2.07–2.89 Å, 2 Ca at 2.35–2.38 Å
O ×1; neighbours 3 Bi at 2.08–2.77 Å, 1 Ca at 2.48 Å
O ×1; neighbours 2 Bi at 2.03–2.64 Å, 2 Ca at 2.37–2.41 Å
O ×1; neighbours 2 Bi at 2.10–2.34 Å, 2 Ca at 2.34–2.46 Å
O ×1; neighbours 2 Bi at 2.10–2.88 Å, 2 Ca at 2.35–2.39 Å
O ×1; neighbours 2 Bi at 2.09–2.28 Å, 1 Ca at 2.47 Å
O ×1; neighbours 3 Bi at 2.10–2.70 Å, 1 Ca at 2.45 Å
O ×1; neighbours 2 Bi at 2.14–2.18 Å, 2 Ca at 2.44–2.53 Å
O ×1; neighbours 2 Bi at 2.08–2.17 Å, 1 Ca at 2.68 Å
O ×1; neighbours 2 Bi at 2.07–2.82 Å, 2 Ca at 2.34–2.36 Å
O ×1; neighbours 2 Bi at 2.12–2.31 Å, 2 Ca at 2.37–2.41 Å
O ×1; neighbours 3 Bi at 2.06–2.86 Å, 1 Ca at 2.31 Å
O ×1; neighbours 3 Bi at 2.04–2.78 Å, 1 Ca at 2.37 Å
O ×1; neighbours 2 Bi at 2.14–2.40 Å, 2 Ca at 2.35–2.83 Å
O ×1; neighbours 2 Bi at 2.06–2.83 Å, 2 Ca at 2.31–2.42 Å
O ×1; neighbours 2 Bi at 2.08–2.28 Å, 1 Ca at 2.19 Å
O ×1; neighbours 3 Bi at 2.08–2.43 Å
O ×1; neighbours 2 Bi at 2.12–2.45 Å, 2 Ca at 2.37–2.73 Å
O ×1; neighbours 2 Bi at 2.06–2.74 Å, 2 Ca at 2.31–2.49 Å
O ×1; neighbours 3 Bi at 2.12–2.72 Å, 1 Ca at 2.39 Å
O ×1; neighbours 3 Bi at 2.16–2.81 Å, 1 Ca at 2.37 Å
O ×1; neighbours 3 Bi at 2.06–2.73 Å, 1 Ca at 2.31 Å
O ×1; neighbours 2 Bi at 2.06–2.22 Å, 1 Ca at 2.40 Å
O ×1; neighbours 2 Bi at 2.16–2.26 Å, 1 Ca at 2.43 Å
Volume 123.3 Å³ per formula unit, formation energy -12.02 eV per formula unit

NdAsSe
Space group Pnma (No. 62), 12 atoms in the conventional cell
The modern consensus is that C++ libraries need to become more focused and smaller, performing a single task and doing it really well. And that is exactly the design principle of Beast - model the HTTP message, serialize and deserialize HTTP messages synchronously or asynchronously. This might not satisfy the majority of use cases but it gives interested parties something they can work with. Who are the interested parties? Anyone who wants to write a generic web server. Or a full featured HTTP client. You want those features right, and you want them in Boost? Then why would we reject a library that offers the primitives for other people to create such high level implementations?
Please, don't let Niall's message discourage you from proceeding with your submission (or underestimate the positive effect of community review). I'm sure some people, myself included, think that designing HTTP/FTP/whatever protocol from bottom up is a totally reasonable approach. It may be difficult during the review to show the immediate practical gain from a lower layer component, but if you can demonstrate how a higher level layer could benefit from your library, you should be fine. If you can show that porting a library like Boost.HTTP to Beast is possible and beneficial, that would be even better. I hope you and Vinicius Oliveira will be able to talk and cooperate on this matter.